== Given ==
'''
Relaxed crystal structures (calculated, machine-learned potential, ±3 kJ/mol per atom)

### Na9Zn2Nb10Si9P9O72
Space group P1 (No. 1), 111 atoms in the conventional cell
Cell: a = 8.762 Å, b = 8.772 Å, c = 22.001 Å, α = 89.91 °, β = 89.96 °, γ = 60.16 °
Na: neighbours 6 to 8 O at 2.22–3.04 Å
Nb: neighbours 6 O at 1.86–2.10 Å
Zn: neighbours 5 to 6 O at 1.97–2.34 Å
Si: neighbours 4 O at 1.55–1.67 Å
P: neighbours 4 O at 1.48–1.57 Å
O: neighbours 0 to 1 P at 1.48–1.57 Å, 0 to 1 Nb at 1.86–2.10 Å, 0 to 1 Si at 1.55–1.67 Å, 0 to 3 Na at 2.22–3.04 Å, 0 to 1 Zn at 1.97–2.34 Å
Volume 1466.7 Å³ per formula unit, formation energy -29479 kJ/mol

---

### Na15Zn2Nb10Si15P3O72
Space group P1 (No. 1), 117 atoms in the conventional cell
Cell: a = 8.887 Å, b = 8.887 Å, c = 21.944 Å, α = 89.95 °, β = 89.88 °, γ = 60.06 °
Na: neighbours 6 to 8 O at 2.24–3.01 Å
Nb: neighbours 6 O at 1.87–2.17 Å
Zn: neighbours 5 O at 1.96–2.28 Å
Si: neighbours 4 O at 1.57–1.67 Å
P: neighbours 4 O at 1.50–1.55 Å
O: neighbours 0 to 1 Si at 1.57–1.67 Å, 0 to 1 Nb at 1.87–2.17 Å, 0 to 1 P at 1.50–1.55 Å, 0 to 3 Na at 2.24–3.01 Å, 0 to 1 Zn at 1.96–2.28 Å
Volume 1501.9 Å³ per formula unit, formation energy -31519 kJ/mol

---

### Na3Zn2Nb10Si3P15O72
Space group P1 (No. 1), 105 atoms in the conventional cell
Cell: a = 8.671 Å, b = 8.676 Å, c = 22.027 Å, α = 89.82 °, β = 89.87 °, γ = 60.04 °
Na: neighbours 6 O at 2.30–2.65 Å
Nb: neighbours 6 O at 1.86–2.08 Å
Zn: neighbours 6 O at 2.02–2.14 Å
Si: neighbours 4 O at 1.60–1.63 Å
P: neighbours 4 O at 1.47–1.58 Å
O: neighbours 0 to 1 P at 1.47–1.58 Å, 0 to 1 Nb at 1.86–2.08 Å, 0 to 1 Si at 1.60–1.63 Å, 0 to 1 Zn at 2.02–2.14 Å, 0 to 1 Na at 2.30–2.65 Å
Volume 1435.6 Å³ per formula unit, formation energy -27063 kJ/mol


Relaxed crystal structures (±0.7 kcal/mol per atom)

### Na9Zn2Nb4Si6P3O36
Space group P1 (No. 1), 360 atoms in the conventional cell
Cell: a = 8.917 Å, b = 21.907 Å, c = 23.468 Å, α = 89.91 °, β = 79.21 °, γ = 89.79 °
Na: neighbours 5 to 9 O at 2.21–3.05 Å
Nb: neighbours 6 O at 1.84–2.14 Å
Zn: neighbours 4 to 6 O at 1.88–2.33 Å
Si: neighbours 4 O at 1.56–1.70 Å
P: neighbours 4 O at 1.48–1.59 Å
O: neighbours 0 to 1 P at 1.48–1.59 Å, 0 to 1 Zn at 1.88–2.33 Å, 0 to 4 Na at 2.21–3.05 Å, 0 to 1 Si at 1.56–1.70 Å, 0 to 1 Nb at 1.84–2.14 Å
Volume 750.5 Å³ per formula unit, formation energy −3734 kcal/mol

### Na21Zn8Nb4Si3P15O72
Space group P1 (No. 1), 123 atoms in the conventional cell
Cell: a = 8.853 Å, b = 8.865 Å, c = 21.671 Å, α = 90.65 °, β = 90.27 °, γ = 119.59 °
Na: neighbours 6 to 8 O at 2.21–3.03 Å
Nb: neighbours 6 O at 1.85–2.06 Å
Zn: neighbours 5 to 6 O at 1.92–2.33 Å
Si: neighbours 4 O at 1.55–1.70 Å
P: neighbours 4 O at 1.49–1.60 Å
O: neighbours 0 to 1 P at 1.49–1.60 Å, 0 to 1 Zn at 1.92–2.33 Å, 0 to 4 Na at 2.21–3.03 Å, 0 to 1 Nb at 1.85–2.06 Å, 0 to 1 Si at 1.55–1.70 Å
Volume 1478.7 Å³ per formula unit, formation energy −7158 kcal/mol

### Na6Zn2Nb4Si3P6O36
Space group Cc (No. 9), 228 atoms in the conventional cell
Cell: a = 15.251 Å, b = 8.718 Å, c = 21.992 Å, β = 90.20 °
Na ×4 at 0.0012 0.3841 0.7691; neighbours 7 O at 2.28–2.79 Å
Na ×4 at 0.3186 0.3064 0.7624; neighbours 7 O at 2.22–2.95 Å
Na ×4 at 0.1628 0.8754 0.0856; neighbours 7 O at 2.24–2.95 Å
Na ×4 at 0.4890 0.4927 0.5037; neighbours 6 O at 2.30–2.70 Å
Na ×4 at 0.3348 0.0122 0.1756; neighbours 6 O at 2.35–2.63 Å
Na ×4 at 0.2025 0.6107 0.8357; neighbours 5 O at 2.28–2.61 Å
Nb ×4 at 0.0002 0.0010 0.3547; neighbours 6 O at 1.89–2.05 Å
'''

== Exercise ==
One line above contains "### Na6Zn2Nb4Si3P6O36". Quote it in full.

== Solution ==
### Na6Zn2Nb4Si3P6O36